“Take chances, take a lot of them. Because honestly, no matter where you end up and with whom, it will always end up just the way it should be. Your mistakes make you who you are. You learn and grow with each choice you make. Everything is worth it. Say how you feel, always. Be you and be okay with it.”
As each year passes we change as individuals and learn a few things to benefit us in the upcoming year. 2015 was a piece of cake for me because of these lessons learned below –
Don’t force things that don’t fit – I struggled with this off-and-on. I wanted to hold onto people that I thought were for me, and wanted to convince myself that I could make people that I knew weren’t for me become such. I don’t like to admit but here it is… I always want to get my way and want everything to go the way I want it to, when I want it to. And while I’ve done a pretty good job of mapping out my life the way that I saw it fit, I realize there are things that won’t happen at the snap of my fingers. We often psych ourselves out so we can find ways to make sense of things that we know don’t add up. Anything meant to be is not that complicated. Be honest with yourself. Do your part and let things flow because at the end of the day, we can only control so much. Fate doesn’t require much work from us, it just requires us to allow it to happen. Keep it simple, things have an incredible way of working themselves out.
Enjoy the process – I legitimately get anxiety at the thought of turning 26 in a little over a month. Chances are you’re not where you thought you’d be by this time in your life. Guess what? You will live! Everything happens in its own perfect timing, so as long as you’re doing what you’re supposed to be doing in order to get where you want to be, sit back and enjoy your daily progression. I truly believe we don’t receive things that we desire until we’re ready for them. The time you’re allowed in between is the perfect phase to prepare for what plan to obtain.
You’ve got it really, really good – I’ve made it a point to stop myself from complaining. Naturally, it’s easy to want to upgrade my BMW since I’ve finished paying on it, or wish I had a million dollars in savings but for what? Realistically, I have so much more than what I need and that in itself is a blessing. I have the freedom and the flexibility to do the things I want, create new memories and live incredibly comfortable. My mantra moving forward is “pray for what you need and work for what you want”.
If you find yourself bored, go and explore – There is no better time than now. When I say explore, I mean something outside of your daily routine. I spent about 5 months this year traveling nonstop with my friends. I visited with family I hadn’t seen in years and went down memory lane. I forced my antisocial self to get out of the house when I didn’t necessarily want to and was enlightened because of it. Do something different, it will always work out in your favor.
/*
Enthalpies of homolysis, computed (gas phase, 298.15 K, ±0.4 kcal/mol):

CP(C)CC(=O)F

bond	radicals formed	enthalpy of homolysis (kcal/mol)
C-P	C[P]C + [CH2]C(=O)F	69.3
C-P	[CH3] + C[P]CC(=O)F	75.4
C-H	CP(C)[CH]C(=O)F + [H]	88.8
C-C	[CH2]P(C)C + O=[C]F	91.5
C-H	[CH2]P(C)CC(=O)F + [H]	98.1
C-F	CP(C)C[C]=O + [F]	120.0

Cc1ccc(CC(=O)F)cc1

bond	radicals formed	enthalpy of homolysis (kcal/mol)
C-H	Cc1ccc([CH]C(=O)F)cc1 + [H]	82.6
C-C	[CH2]c1ccc(C)cc1 + O=[C]F	83.0
C-H	[CH2]c1ccc(CC(=O)F)cc1 + [H]	89.6
C-C	Cc1cc[c]cc1 + [CH2]C(=O)F	98.0
C-C	[CH3] + O=C(F)Cc1cc[c]cc1	103.5
C-H	Cc1c[c]c(CC(=O)F)cc1 + [H]	112.5
C-H	Cc1[c]cc(CC(=O)F)cc1 + [H]	112.8
C-F	Cc1ccc(C[C]=O)cc1 + [F]	120.9

N#CCCC(=O)F

bond	radicals formed	enthalpy of homolysis (kcal/mol)
C-C	[CH2]C#N + [CH2]C(=O)F	77.9
C-H	N#C[CH]CC(=O)F + [H]	93.9
C-C	[CH2]CC#N + O=[C]F	96.1
C-H	N#CC[CH]C(=O)F + [H]	96.1
C-C	[C]#N + [CH2]CC(=O)F	119.2
C-F	N#CCC[C]=O + [F]	121.3
*/
Just get started! – If we wait until we’re ready, we’ll be waiting for the rest of our lives. Whatever you’ve been thinking of wanting to do, learn or try, just get started! I’ve had a thousand good ideas that I never got around to executing because I like to see the end in the beginning. For example, this blog. So, I’m taking my own advice and just getting started. Create a plan and run with it, even if you have to make edits along the way. Commitment and consistency are key to anything you wish to succeed in doing. If it were easy, wouldn’t everyone be doing great things? Trust me when I say, you can’t half ass what you want to see results in. Every day you wait to get going is a day you put yourself behind schedule.
Girl, calm down. – It’s not that serious. It’s not that deep. It will pass just as quickly as it came, so just relax. I’m known to have a very short fuse when it comes to things that make me go off. If something rubs me the wrong way, I try to sleep on it and if I’m still bothered the next day then I’ll address it. This gives me enough time to evaluate whether or not it’s even worth the energy. Chances are it’s probably not and I thank myself for not letting it take up more space than it needed to.
Whatever happened over the past year, be thankful for where it brought you. Where you are is exactly where you’re meant to be. I hope this year you manifest the life you want to live. Here’s to the 2016 of your dreams!